== Data ==
+++
# Relaxed crystal structures (calculated, ±0.05 eV per atom)

BaEr2Te4
Space group Pnma (No. 62), 28 atoms in the conventional cell
Cell: a = 13.553 Å, b = 4.407 Å, c = 16.015 Å
Ba ×4 at 0.2613 0.2500 0.3306; neighbours 8 Te at 3.50–3.68 Å, 7 Er at 4.29–5.01 Å, 2 Ba at 4.41 Å
Er ×4 at 0.0820 0.7500 0.0966; neighbours 6 Te at 3.01–3.07 Å, 4 Er at 4.40 Å, 5 Ba at 4.76–5.01 Å
Er ×4 at 0.9410 0.2500 0.3902; neighbours 6 Te at 3.01–3.06 Å, 2 Ba at 4.29–4.44 Å, 4 Er at 4.41–4.45 Å
Te ×4 at 0.4727 0.7500 0.7159; neighbours 3 Er at 3.01–3.03 Å, 2 Ba at 3.66–3.68 Å
Te ×4 at 0.3732 0.7500 0.4713; neighbours 3 Er at 3.03 Å, 2 Ba at 3.50 Å
Te ×4 at 0.2956 0.7500 0.1602; neighbours 3 Er at 3.06 Å, 2 Ba at 3.54 Å
Te ×4 at 0.4093 0.2500 0.9241; neighbours 3 Er at 3.01–3.04 Å, 2 Ba at 3.53 Å
Volume 239.1 Å³ per formula unit, formation energy -12.80 eV per formula unit

BaEu3
Space group I4/mmm (No. 139), 8 atoms in the conventional cell
Cell: a = 5.931 Å, c = 11.679 Å
Ba ×2 at 0.0000 0.0000 0.0000; neighbours 12 Eu at 4.16–4.19 Å
Eu ×4 at 0.5000 0.0000 0.7500; neighbours 4 Ba at 4.16 Å, 8 Eu at 4.16–4.19 Å
Eu ×2 at 0.0000 0.0000 0.5000; neighbours 8 Eu at 4.16 Å, 4 Ba at 4.19 Å
Volume 205.4 Å³ per formula unit, formation energy 0.05 eV per formula unit

Ba3Eu
Space group Fm-3m (No. 225), 16 atoms in the conventional cell
Cell: a = 9.751 Å
Ba ×8 at 0.2500 0.7500 0.2500; neighbours 10 Ba at 4.22–4.88 Å, 4 Eu at 4.22 Å
Ba ×4 at 0.0000 0.0000 0.0000; neighbours 8 Ba at 4.22 Å, 6 Eu at 4.88 Å
Eu ×4 at 0.5000 0.0000 0.0000; neighbours 14 Ba at 4.22–4.88 Å
Volume 231.8 Å³ per formula unit, formation energy 0.06 eV per formula unit

BaMgEuFe2O5
Space group Pm (No. 6), 10 atoms in the conventional cell
Cell: a = 6.108 Å, b = 3.413 Å, c = 7.503 Å, β = 106.24 °
Ba ×1 at 0.9364 0.5000 0.9765; neighbours 6 O at 2.65–2.78 Å
Eu ×1 at 0.0160 0.5000 0.5057; neighbours 6 O at 2.47–3.02 Å
Mg ×1 at 0.4264 0.5000 0.9842; neighbours 4 O at 1.90–1.99 Å
Fe ×1 at 0.4926 0.0000 0.2907; neighbours 4 O at 1.93–2.16 Å, 1 Fe at 2.50 Å
Fe ×1 at 0.5456 0.0000 0.6338; neighbours 4 O at 1.93–2.02 Å, 1 Fe at 2.50 Å
O ×1 at 0.8740 0.0000 0.6938; neighbours 1 Fe at 1.93 Å, 2 Eu at 2.52 Å, 2 Ba at 2.67 Å
O ×1 at 0.2588 0.0000 0.4186; neighbours 2 Fe at 1.93–2.02 Å, 2 Eu at 2.47 Å
O ×1 at 0.4995 0.5000 0.7540; neighbours 1 Mg at 1.90 Å, 2 Fe at 1.99 Å, 1 Ba at 2.72 Å, 1 Eu at 3.02 Å
O ×1 at 0.6711 0.5000 0.2234; neighbours 1 Mg at 1.99 Å, 2 Fe at 2.16 Å, 1 Eu at 2.53 Å, 1 Ba at 2.78 Å
O ×1 at 0.2796 0.0000 0.0192; neighbours 2 Mg at 1.98 Å, 1 Fe at 2.09 Å, 2 Ba at 2.65 Å
Volume 150.2 Å³ per formula unit, formation energy -22.15 eV per formula unit
+++

== Task ==
Write out the material above again, unchanged.

== Answer ==
# Relaxed crystal structures (calculated, ±0.05 eV per atom)

BaEr2Te4
Space group Pnma (No. 62), 28 atoms in the conventional cell
Cell: a = 13.553 Å, b = 4.407 Å, c = 16.015 Å
Ba ×4 at 0.2613 0.2500 0.3306; neighbours 8 Te at 3.50–3.68 Å, 7 Er at 4.29–5.01 Å, 2 Ba at 4.41 Å
Er ×4 at 0.0820 0.7500 0.0966; neighbours 6 Te at 3.01–3.07 Å, 4 Er at 4.40 Å, 5 Ba at 4.76–5.01 Å
Er ×4 at 0.9410 0.2500 0.3902; neighbours 6 Te at 3.01–3.06 Å, 2 Ba at 4.29–4.44 Å, 4 Er at 4.41–4.45 Å
Te ×4 at 0.4727 0.7500 0.7159; neighbours 3 Er at 3.01–3.03 Å, 2 Ba at 3.66–3.68 Å
Te ×4 at 0.3732 0.7500 0.4713; neighbours 3 Er at 3.03 Å, 2 Ba at 3.50 Å
Te ×4 at 0.2956 0.7500 0.1602; neighbours 3 Er at 3.06 Å, 2 Ba at 3.54 Å
Te ×4 at 0.4093 0.2500 0.9241; neighbours 3 Er at 3.01–3.04 Å, 2 Ba at 3.53 Å
Volume 239.1 Å³ per formula unit, formation energy -12.80 eV per formula unit

BaEu3
Space group I4/mmm (No. 139), 8 atoms in the conventional cell
Cell: a = 5.931 Å, c = 11.679 Å
Ba ×2 at 0.0000 0.0000 0.0000; neighbours 12 Eu at 4.16–4.19 Å
Eu ×4 at 0.5000 0.0000 0.7500; neighbours 4 Ba at 4.16 Å, 8 Eu at 4.16–4.19 Å
Eu ×2 at 0.0000 0.0000 0.5000; neighbours 8 Eu at 4.16 Å, 4 Ba at 4.19 Å
Volume 205.4 Å³ per formula unit, formation energy 0.05 eV per formula unit

Ba3Eu
Space group Fm-3m (No. 225), 16 atoms in the conventional cell
Cell: a = 9.751 Å
Ba ×8 at 0.2500 0.7500 0.2500; neighbours 10 Ba at 4.22–4.88 Å, 4 Eu at 4.22 Å
Ba ×4 at 0.0000 0.0000 0.0000; neighbours 8 Ba at 4.22 Å, 6 Eu at 4.88 Å
Eu ×4 at 0.5000 0.0000 0.0000; neighbours 14 Ba at 4.22–4.88 Å
Volume 231.8 Å³ per formula unit, formation energy 0.06 eV per formula unit

BaMgEuFe2O5
Space group Pm (No. 6), 10 atoms in the conventional cell
Cell: a = 6.108 Å, b = 3.413 Å, c = 7.503 Å, β = 106.24 °
Ba ×1 at 0.9364 0.5000 0.9765; neighbours 6 O at 2.65–2.78 Å
Eu ×1 at 0.0160 0.5000 0.5057; neighbours 6 O at 2.47–3.02 Å
Mg ×1 at 0.4264 0.5000 0.9842; neighbours 4 O at 1.90–1.99 Å
Fe ×1 at 0.4926 0.0000 0.2907; neighbours 4 O at 1.93–2.16 Å, 1 Fe at 2.50 Å
Fe ×1 at 0.5456 0.0000 0.6338; neighbours 4 O at 1.93–2.02 Å, 1 Fe at 2.50 Å
O ×1 at 0.8740 0.0000 0.6938; neighbours 1 Fe at 1.93 Å, 2 Eu at 2.52 Å, 2 Ba at 2.67 Å
O ×1 at 0.2588 0.0000 0.4186; neighbours 2 Fe at 1.93–2.02 Å, 2 Eu at 2.47 Å
O ×1 at 0.4995 0.5000 0.7540; neighbours 1 Mg at 1.90 Å, 2 Fe at 1.99 Å, 1 Ba at 2.72 Å, 1 Eu at 3.02 Å
O ×1 at 0.6711 0.5000 0.2234; neighbours 1 Mg at 1.99 Å, 2 Fe at 2.16 Å, 1 Eu at 2.53 Å, 1 Ba at 2.78 Å
O ×1 at 0.2796 0.0000 0.0192; neighbours 2 Mg at 1.98 Å, 1 Fe at 2.09 Å, 2 Ba at 2.65 Å
Volume 150.2 Å³ per formula unit, formation energy -22.15 eV per formula unit